CKI-003: Reports recipients rules

Definition of the rules and how to evaluate them to compute the recipients for the CKI reports.


While working to improve and simplify the reporter automations, the problem of dynamically defining the list of recipients for a report resurged.

After several discussions, the decision of extracting that responsibility from the reporter was taken, creating the need for a new place where to define this data.



This proposal is intended to simplify the current decisions taking algorithm, aspiring to a simpler reporter service by making the list of recipients more explicit, reproducible and testable.

The current system makes it impossible to identify who is going to receive a report without running the code. The result of this change needs to fix that.

User Stories

Tree maintainers

While testing a revision, the maintainers of this tree need to receive the results of the tests. Then can decide to get only failure notifications or also success ones.

Test maintainers

When tests fail, maintainers for those tests need to be informed of the failures.

Internal results list

What follows is simulation data that someone left in the article.
Sulfides of Eu (calculated, machine-learned potential, ±3 kJ/mol per atom of the compound)

compound,S per Eu,formation energy per Eu (kJ/mol),formation energy per S (kJ/mol)
EuS,1.00,-478,-478
Eu3S4,1.33,-489,-367
Eu2S3,1.50,-485,-324
EuS2,2.00,-497,-249

3 EuS + S -> Eu3S4: -33 ± 20 kJ/mol, or -33 per S

---

Nitrides of Fe (±1.2 kcal/mol per atom of the compound)

compound: Fe8N, Fe4N, Fe3N, Fe8N3
N per Fe: 0.12, 0.25, 0.33, 0.38
formation energy per Fe (kcal/mol): 0, 0, 0, 0
formation energy per N (kcal/mol): -2, -2, -1, 1

2 Fe8N + N2 -> 4 Fe4N: -2 ± 40 kcal/mol, or -1 per N
16 Fe3N + N2 → 6 Fe8N3: 20 ± 80 kcal/mol, or 10 per N

-----

Relaxed crystal structures (computed, ±1.2 kcal/mol per atom)

Gd4Si2Se3O7
Space group I4_1/amd (No. 141), 128 atoms in the conventional cell, origin choice 2
Cell: a = 11.854 Å, c = 14.043 Å
Gd ×16 at 0.8275 0.4225 0.8750
Gd ×16 at 0.5000 0.9892 0.8336
Si ×16 at 0.6246 0.7500 0.1565
Se ×16 at 0.7500 0.3957 0.2500
Se ×4 at 0.0000 0.2500 0.8750
Se ×4 at 0.5000 0.7500 0.8750
O ×8 at 0.5000 0.7500 0.1073
O ×32 at 0.8796 0.6093 0.9599
O ×16 at 0.2700 0.7500 0.0804
Volume 246.6 Å³ per formula unit, formation energy -1165 kcal/mol

Mg5Si6
Space group C2/m (No. 12), 22 atoms in the conventional cell
Cell: a = 14.980 Å, b = 4.087 Å, c = 6.862 Å, β = 110.29 °
Mg ×2 at 0.0000 0.0000 0.5000
Mg ×4 at 0.8443 0.5000 0.5657
Mg ×4 at 0.9221 0.5000 0.1255
Si ×4 at 0.0579 0.0000 0.1708
Si ×4 at 0.1932 0.0000 0.7601
Si ×4 at 0.2094 0.0000 0.1344
Volume 197.0 Å³ per formula unit, formation energy 14 kcal/mol

CaLa4Ti3RuO15
Space group P1 (No. 1), 24 atoms in the conventional cell
Cell: a = 5.474 Å, b = 5.490 Å, c = 11.038 Å, α = 89.82 °, β = 89.51 °, γ = 60.11 °
Ca ×1 at 0.3282 0.3428 0.9995
La ×1 at 0.6690 0.6611 0.4248
La ×1 at 0.9961 0.9992 0.5761
La ×1 at 0.6567 0.6622 0.7875
La ×1 at 0.9998 0.0025 0.2137
Ti ×1 at 0.3325 0.3413 0.3160
Ti ×1 at 0.3280 0.3368 0.6838
Ti ×1 at 0.6712 0.6675 0.1019
Ru ×1 at 0.9977 0.0013 0.9005
O ×1 at 0.0153 0.5544 0.1942
O ×1 at 0.4848 0.0361 0.1732
O ×1 at 0.5457 0.5154 0.2270
O ×1 at 0.6397 0.2039 0.8117
O ×1 at 0.1655 0.7258 0.7673
O ×1 at 0.1423 0.2265 0.8243
O ×1 at 0.8393 0.2869 0.0307
O ×1 at 0.8492 0.7736 0.9728
O ×1 at 0.3504 0.7717 0.9964
O ×1 at 0.9873 0.5099 0.6056
O ×1 at 0.4613 0.9819 0.6153
O ×1 at 0.5492 0.4413 0.5978
O ×1 at 0.6724 0.0977 0.3901
O ×1 at 0.1956 0.6653 0.4044
O ×1 at 0.1225 0.1950 0.3854
Volume 287.6 Å³ per formula unit, formation energy -1821 kcal/mol

-----

Crystal structures (calculated, from a machine-learned potential, ±0.7 kcal/mol per atom)

### CaAl2Si2O10
Space group P2_12_12_1 (No. 19), 120 atoms in the conventional cell
Cell: a = 8.920 Å, b = 13.897 Å, c = 14.087 Å
Ca ×4 at 0.6436 0.8225 0.1219
Ca ×4 at 0.3954 0.6271 0.5735
Al ×4 at 0.7404 0.7514 0.9290
Al ×4 at 0.7489 0.2400 0.1394
Al ×4 at 0.3987 0.4632 0.1492
Al ×4 at 0.3903 0.9702 0.6445
Si ×4 at 0.4994 0.8136 0.5000
Si ×4 at 0.0093 0.3810 0.4998
Si ×4 at 0.3579 0.8967 0.2124
Si ×4 at 0.3594 0.4067 0.7191
O ×4 at 0.3970 0.7332 0.4449
O ×4 at 0.4194 0.2431 0.9222
O ×4 at 0.8792 0.2997 0.5150
O ×4 at 0.8274 0.8291 0.0104
O ×4 at 0.6263 0.8651 0.4324
O ×4 at 0.6101 0.3861 0.9473
O ×4 at 0.5343 0.9137 0.2441
O ×4 at 0.5250 0.4315 0.7529
O ×4 at 0.7910 0.9932 0.3312
O ×4 at 0.7900 0.5055 0.8257
O ×4 at 0.7493 0.8717 0.6952
O ×4 at 0.7322 0.3451 0.2039
O ×4 at 0.4940 0.5538 0.0941
O ×4 at 0.4863 0.0689 0.6006
O ×4 at 0.3802 0.8200 0.1236
O ×4 at 0.3676 0.3216 0.6422
Back to the article.

The internal testing results list needs to receive all the reports sent, always.

Manual review

Gate keeping reports from reaching consumers need to be possible. Gated results should override all the recipients and only be sent to the manual reviewers.

This list of reviewers is kept separated from the list of recipients and it overrides them in case that a revision needs to be reviewed and the review has not happened yet.

The pipeline ‘review’ job notifies DataWarehouse that a revision’s results were reviewed and the reviewer recipients list is replaced with the real recipients.

Revision contacts

KCIDB schema defines a list of contacts as:

List of e-mail addresses of contacts concerned with this revision, such as authors, reviewers, and mail list

Currently this list is populated only with the brew task submitters. These should be treated as tree maintainers.



Define static rules

Using a syntax similar to Gitlab rules, define the reporting rules for each tree on the pipeline-data definitions.

    - if: [and-conditions]
      send_to: [recipients]
      send_cc: [recipients]
      send_bcc: [recipients]


By using YAML anchors, powered by CKI’s config tree, define default rules and allow per-tree configurations.

.rule-foo: &rule-foo
  if: foo
  send_to: foo

.rule-bar: &rule-bar
  if: bar
  send_cc: bar

.rules-generic: &rules-generic
  - *rule-foo
  - *rule-bar

  report-rules: *rules-generic

    - *rule-foo


Use reserved keywords to represent groups of recipients, such as failed_tests_maintainers, submitter, etc. and conditions of the results, i.e always, success, has_failed_waived, etc.

    - if: success
      send_to: submitter
    - if: failed_tests
      send_cc: failed_tests_maintainers
    - if: always


All the rules must be evaluated and the final recipients list be the result of merging each rule’s outcome.

Single source of truth

These rules must define the final list of recipients (or groups of recipients) for a pipeline.

If a certain tree has no rules configured, that tree should have no reports sent.

Next comes simulation data. The text continues afterwards.
<<<
Crystal structures (calculated, ±0.05 eV/atom)

### Ho4IrIn
Space group F-43m (No. 216), 96 atoms in the conventional cell
Cell: a = 13.464 Å
Ho ×24 at 0.5000 0.0000 0.6904; neighbours 2 In at 3.20 Å, 10 Ho at 3.41–3.62 Å, 2 Ir at 3.41 Å
Ho ×16 at 0.0995 0.0995 0.4005; neighbours 3 Ir at 2.82 Å, 3 In at 3.39 Å, 9 Ho at 3.41–3.79 Å
Ho ×24 at 0.2500 0.9421 0.2500; neighbours 2 Ir at 2.77 Å, 2 In at 3.42 Å, 10 Ho at 3.55–3.66 Å
In ×16 at 0.1672 0.1672 0.1672; neighbours 3 In at 3.15 Å, 9 Ho at 3.20–3.42 Å
Ir ×16 at 0.1092 0.8908 0.3908; neighbours 9 Ho at 2.77–3.41 Å
Volume 152.6 Å³ per formula unit, formation energy -0.614 eV/atom
Same arrangement of atoms: Y4IrIn, MgHo4Ni, Dy4PtCd, MgNd4Ni

---

### LaErS3
Space group P2_1/m (No. 11), 40 atoms in the conventional cell
Cell: a = 10.989 Å, b = 3.995 Å, c = 21.510 Å, β = 101.40 °
La ×2 at 0.1980 0.7500 0.2660; neighbours 8 S at 2.91–3.47 Å
La ×2 at 0.5904 0.7500 0.3652; neighbours 8 S at 2.86–3.32 Å
La ×2 at 0.8087 0.7500 0.2340; neighbours 8 S at 2.92–2.99 Å
La ×2 at 0.7010 0.7500 0.0364; neighbours 8 S at 2.91–3.16 Å
Er ×2 at 0.9465 0.7500 0.9159; neighbours 6 S at 2.59–2.79 Å
Er ×2 at 0.5286 0.7500 0.8505; neighbours 6 S at 2.64–2.80 Å
Er ×2 at 0.6807 0.7500 0.5463; neighbours 7 S at 2.69–2.92 Å
Er ×2 at 0.0233 0.7500 0.5880; neighbours 7 S at 2.72–2.90 Å
S ×2 at 0.4144 0.7500 0.5350; neighbours 3 Er at 2.72–2.89 Å, 2 La at 2.94 Å
S ×2 at 0.2939 0.7500 0.8648; neighbours 1 Er at 2.66 Å, 4 La at 2.91–2.97 Å
S ×2 at 0.7534 0.7500 0.8243; neighbours 2 Er at 2.59–2.64 Å, 2 La at 2.91 Å
S ×2 at 0.8631 0.7500 0.4644; neighbours 4 Er at 2.72–2.92 Å, 1 La at 3.32 Å
S ×2 at 0.9932 0.7500 0.7192; neighbours 1 Er at 2.90 Å, 4 La at 2.96–2.98 Å
S ×2 at 0.2483 0.7500 0.6727; neighbours 1 Er at 2.77 Å, 4 La at 2.89–2.98 Å
S ×2 at 0.6248 0.7500 0.6626; neighbours 1 Er at 2.69 Å, 4 La at 2.99–3.06 Å
S ×2 at 0.1420 0.7500 0.0141; neighbours 3 Er at 2.70–2.79 Å, 2 La at 2.98 Å
S ×2 at 0.4423 0.7500 0.0568; neighbours 2 Er at 2.80 Å, 3 La at 2.96–3.04 Å
S ×2 at 0.5350 0.7500 0.2294; neighbours 2 Er at 2.64 Å, 2 La at 2.86–2.99 Å
S ×2 at 0.9559 0.7500 0.1352; neighbours 2 Er at 2.61 Å, 3 La at 2.92–3.47 Å
S ×2 at 0.1566 0.7500 0.4016; neighbours 4 Er at 2.77–2.85 Å, 1 La at 3.04 Å
Volume 115.7 Å³ per formula unit, formation energy -2.472 eV/atom

---

### RuCl3
Space group C2/m (No. 12), 16 atoms in the conventional cell
Cell: a = 5.944 Å, b = 10.236 Å, c = 5.997 Å, β = 108.76 °
Ru ×4 at 0.5000 0.8343 0.5000; neighbours 6 Cl at 2.35 Å
Cl ×8 at 0.7523 0.1728 0.2670; neighbours 2 Ru at 2.35 Å
Cl ×4 at 0.7316 0.0000 0.7387; neighbours 2 Ru at 2.36 Å
Volume 86.4 Å³ per formula unit, formation energy -0.649 eV/atom

---

### Mg2CoTi3S8
Space group R-3m (No. 166), 42 atoms in the conventional cell
Cell: a = 7.196 Å, c = 18.037 Å
Mg ×6 at 0.0000 0.0000 0.8767; neighbours 4 S at 2.38–2.42 Å
Ti ×9 at 0.8333 0.6667 0.6667; neighbours 6 S at 2.45–2.49 Å
Co ×3 at 0.6667 0.3333 0.8333; neighbours 6 S at 2.48 Å
S ×6 at 0.0000 0.0000 0.7424; neighbours 1 Mg at 2.42 Å, 3 Ti at 2.49 Å
S ×18 at 0.5136 0.0272 0.7457; neighbours 1 Mg at 2.38 Å, 2 Ti at 2.45 Å, 1 Co at 2.48 Å
Volume 269.6 Å³ per formula unit, formation energy -1.344 eV/atom
Same arrangement of atoms: Mg2AlV3S8, Mg2La3VS8, Mg2CoCr3S8, Mg2Sc3WS8

---

### Nb21S8
Space group I4/m (No. 87), 58 atoms in the conventional cell
Cell: a = 16.758 Å, c = 3.343 Å
Nb ×8 at 0.2238 0.4819 0.5000; neighbours 3 S at 2.46–2.57 Å, 2 Nb at 2.90 Å
>>>


Recipient keywords

  • submitter: The submitter of the change.
  • failed_tests_maintainers: Maintainers of the failed tests.
  • origin: An email/mailing list for the tested git tree.
  • subscribers: Emails that have subscribed to this tree/revision via Datawarehouse.

Condition keywords

  • always
  • success: On overall success of the pipeline.
  • failed: On overall failure of the pipeline (if any step of the pipeline fails).
  • failed_tests: For when the pipeline fails in the testing step.

Recipient target keywords

  • send_to
  • send_cc
  • send_bcc
  • override_ignore: A list of recipients that will be filtered from all other fields before sending.


The resulting rules need to be easy to read for humans and parse by machines, allowing us to understand the recipients by simple observation.



By using keywords for recipients groups, like test-maintainers or submitter the translation of these rules into email addresses needs to be done by the piece of code evaluating them.

This also generates the need to have keywords synchronized between the definition and the parsers.